A good place to explore that question is with another question: What are aptitudes? In relation to career decision making, modern discussion of aptitudes can be traced back as far as the 1920s – a time when the modern understanding of career interests was also being developed.
The piece is interrupted here by a data listing:
## Tautomers, computed (gas phase, 298.15 K, machine-learned potential, ±0.018 eV)

tautomer A,tautomer B,ΔH (A to B) (eV),ΔG (A to B) (eV)
OC=C1CCCCC1F,O=CC1CCCCC1F,-0.327,-0.316
CC(O)=NC1CCN=N1,CC(=O)NC1CCN=N1,-0.415,-0.429
C=C(O)NC1CCN=N1,CC(=O)NC1CCN=N1,-1.052,-1.059

* * *

## Bond dissociation enthalpies, calculated (gas phase, 298.15 K, some bonds left out, ±2 kJ/mol)

### COC1CCC(C(C)=O)C(OC(C)=O)C1

| bond | radicals formed | bond dissociation enthalpy (kJ/mol) |
| --- | --- | --- |
| C-O | [CH3] (methyl radical) + CC(=O)OC1CC([O])CCC1C(C)=O | 353 |
| C-O | C[O] (methoxy radical) + CC(=O)OC1C[CH]CCC1C(C)=O | 363 |
| C-C | COC1CC[CH]C(OC(C)=O)C1 + C[C]=O (acetyl radical) | 352 |
| C-C | COC1CCC([C]=O)C(OC(C)=O)C1 + [CH3] (methyl radical) | 357 |
| C-O | COC1C[CH]C(C(C)=O)CC1 + CC([O])=O | 379 |
| C-O | COC1CCC(C(C)=O)C([O])C1 + C[C]=O (acetyl radical) | 423 |
| C-C | COC1CCC(C(C)=O)C(O[C]=O)C1 + [CH3] (methyl radical) | 395 |
| C-H | [CH2]OC1CCC(C(C)=O)C(OC(C)=O)C1 + [H] (hydrogen atom) | 399 |
| C-H | CO[C]1CCC(C(C)=O)C(OC(C)=O)C1 + [H] (hydrogen atom) | 399 |
| C-H | COC1[CH]CC(C(C)=O)C(OC(C)=O)C1 + [H] (hydrogen atom) | 418 |
| C-H | COC1C[CH]C(C(C)=O)C(OC(C)=O)C1 + [H] (hydrogen atom) | 419 |
| C-H | COC1CC[C](C(C)=O)C(OC(C)=O)C1 + [H] (hydrogen atom) | 382 |
| C-H | [CH2]C(=O)C1CCC(OC)CC1OC(C)=O + [H] (hydrogen atom) | 404 |
| C-H | COC1CCC(C(C)=O)[C](OC(C)=O)C1 + [H] (hydrogen atom) | 421 |
| C-H | [CH2]C(=O)OC1CC(OC)CCC1C(C)=O + [H] (hydrogen atom) | 414 |
| C-H | COC1[CH]C(OC(C)=O)C(C(C)=O)CC1 + [H] (hydrogen atom) | 424 |

### C=CCNC=CO

| bond | radicals formed | bond dissociation enthalpy (kJ/mol) |
| --- | --- | --- |
| C-C | [CH]=C (vinyl radical) + [CH2]NC=CO | 382 |
| C-N | [CH2]C=C (allyl radical) + [NH]C=CO | 188 |
| C-N | C=CC[NH] + [CH]=CO | 411 |
| C-O | [CH]=CNCC=C + [OH] (hydroxyl radical) | 448 |
| C-H | [CH]=CCNC=CO + [H] (hydrogen atom) | 467 |
| C-H | C=[C]CNC=CO + [H] (hydrogen atom) | 450 |
| C-H | C=C[CH]NC=CO + [H] (hydrogen atom) | 318 |
| N-H | C=CC[N]C=CO + [H] (hydrogen atom) | 314 |
| C-H | C=CCN[C]=CO + [H] (hydrogen atom) | 443 |
| C-H | C=CCNC=[C]O + [H] (hydrogen atom) | 463 |
| O-H | C=CCNC=C[O] + [H] (hydrogen atom) | 283 |

### CC(=O)NC(Cl)Cc1ccc(C(F)(F)F)cc1

| bond | radicals formed | bond dissociation enthalpy (kJ/mol) |
| --- | --- | --- |
| C-C | [CH3] (methyl radical) + O=[C]NC(Cl)Cc1ccc(C(F)(F)F)cc1 | 377 |
| C-N | C[C]=O (acetyl radical) + [NH]C(Cl)Cc1ccc(C(F)(F)F)cc1 | 404 |
| C-N | CC([NH])=O + FC(F)(F)c1ccc(C[CH]Cl)cc1 | 401 |
| C-Cl | CC(=O)N[CH]Cc1ccc(C(F)(F)F)cc1 + [Cl] (chlorine atom) | 333 |
| C-C | CC(=O)N[CH]Cl + [CH2]c1ccc(C(F)(F)F)cc1 | 313 |
| C-C | [CH2]C(Cl)NC(C)=O + FC(F)(F)c1cc[c]cc1 | 436 |
| C-C | CC(=O)NC(Cl)Cc1cc[c]cc1 + F[C](F)F | 462 |
| C-F | CC(=O)NC(Cl)Cc1ccc([C](F)F)cc1 + [F] (fluorine atom) | 498 |
| C-H | [CH2]C(=O)NC(Cl)Cc1ccc(C(F)(F)F)cc1 + [H] (hydrogen atom) | 412 |
| N-H | CC(=O)[N]C(Cl)Cc1ccc(C(F)(F)F)cc1 + [H] (hydrogen atom) | 457 |
| C-H | CC(=O)N[C](Cl)Cc1ccc(C(F)(F)F)cc1 + [H] (hydrogen atom) | 398 |
| C-H | CC(=O)NC(Cl)[CH]c1ccc(C(F)(F)F)cc1 + [H] (hydrogen atom) | 377 |
| C-H | CC(=O)NC(Cl)Cc1[c]cc(C(F)(F)F)cc1 + [H] (hydrogen atom) | 476 |
| C-H | CC(=O)NC(Cl)Cc1c[c]c(C(F)(F)F)cc1 + [H] (hydrogen atom) | 478 |

### CSc1cccc2ccc(C)cc12

| bond | radicals formed | bond dissociation enthalpy (kJ/mol) |
| --- | --- | --- |
| C-S | [CH3] (methyl radical) + Cc1ccc2cccc([S])c2c1 | 271 |
| C-S | C[S] + Cc1ccc2ccc[c]c2c1 | 361 |
-- end --
Matching a person to a job that would likely provide a lifetime of employment was a dominant theme in helping people find suitable work. Within this understanding, aptitudes were understood to be enduring, inherent qualities. They came to be regarded as worker traits that exhibit some degree of stability over relatively long periods of time.
During the 1930s, the U.S. Department of Labor (DOL) initiated a program of aptitude test research to further develop and refine the early concepts of assessing a person’s job-related aptitudes. The General Aptitude Test Battery (GATB), published in 1947 following World War II, emerged from this research as a way to test aptitudes applicable to typical jobs of the era. It was comprised of 12 separate, proctored tests.
By the 1980s, emerging concerns relating to the measurement of aptitudes led to a study by the U.S .National Research Council (NRC) of the National Academy of Sciences. Key issues identified by the NRC included aesthetics, speed of completion, scoring, and susceptibility to coaching. Subsequently, the battery went through several important changes in development, and new test forms, now known as the Ability Profiler, were published; however, the baseline of the what was to be considered aptitudes and abilities important to work remained rooted in the 1930s and post-World War II research conducted in factories and offices of that time.
With this history, you can now see that the understanding of “aptitudes” transitioned to the new terminology of “abilities.” Indeed, during the 1990s, development of the DOL’s Occupation Information Network (O*NET), use of the term “aptitudes” was entirely abandoned in favor of abilities that represented cognitive, psychomotor, physical, and sensory domains represented by classical constructs such as memorization, finger dexterity, stamina, and night vision.
The transitional understanding of aptitudes to abilities cannot avoid juxtaposition with 21st century concerns and understandings that invite us to broaden and re-examine our approaches to abilities. Implementation of the Americans with Disabilities Act beginning in 1990, together with changes made possible through new tools and technologies such as robotics, smartphones, and artificial intelligence, have altered the landscape.
Abilities important to jobs and workplaces as the world undergoes a fourth industrial revolution are changing and can no longer be defined in the same way, as technical advances now make possible what may have been previously impossible.
In the midst of such change, career decision making must look to more enduring qualities. Based on research, we know that effective career exploration and planning in the 21st century starts with finding out what you like to do (interests), what you’re confident doing (skills self-efficacy), and what’s important to you in the workplace (work values). We also know that individuals persist in school courses, majors, occupations, and jobs at a higher rate if their measured interests guide their selection of these. Interest assessments help students identify and understand their interest patterns or themes.
For example, in one Kuder study, we followed over 12,000 university students at a university in Florida. The primary focus of this study was on the match between students’ interest assessment clusters and their selected majors, and if this degree of match — or congruence between interests and major — is related to students’ academic outcomes in terms of university Grade-Point-Average (GPA). We found that students whose majors were congruent with their interests had higher GPAs. Specifically, if the students’ majors matched any one of their top three ranked Kuder assessment clusters, the GPA was significantly higher. What emerges from this research is a picture of students seeing purpose in their training and education.
A recent Gallup-Bates College study, Forging Pathways to Purposeful Work, shows the extent to which college graduates seek and find purpose in their work. The report emphasizes the importance of aligning interests and work values with potential careers. The following excerpts point out one of the study’s key findings:
When are interests formed, and how does the Kuder system measure them?
Interests start being formed in the elementary and middle school years, and they solidify during the secondary and postsecondary years. Career interests remain quite stable across one’s life span and continues to be important predictors of job satisfaction and stability. The Kuder Career Planning System® (KCPS) exposes students to career exploration as early as pre-K. Using the Kuder system from elementary school on provides broad exposure to interest areas.
Unrelated to the article above, numbers from a calculation:
'''
Relaxed molecules: calculated positions (Å); atoms in the order of the SMILES, hydrogens last

atom,x (Å),y (Å),z (Å)
C1,0.787,3.327,1.812
C2,0.945,2.674,0.662
C3,1.439,1.266,0.541
C4,0.403,0.338,-0.081
C5,-0.863,0.149,0.750
C6,-1.550,-1.059,0.108
C7,-0.389,-1.918,-0.487
C8,-0.648,-2.159,-1.948
O9,-0.107,-1.606,-2.871
O10,-1.627,-3.073,-2.133
C11,0.887,-1.100,-0.257
H12,1.031,2.862,2.758
H13,0.414,4.341,1.839
H14,0.687,3.173,-0.268
H15,2.342,1.249,-0.075
H16,1.715,0.889,1.530
H17,0.120,0.727,-1.066
H18,-0.574,-0.080,1.780
H19,-1.500,1.031,0.776
H20,-2.218,-0.730,-0.690
H21,-2.152,-1.631,0.809
H22,-0.349,-2.891,-0.001
H23,-1.756,-3.137,-3.087
H24,1.364,-1.428,0.670
H25,1.600,-1.213,-1.071

SMILES: C=CC[C@@H]1CC[C@@H](C(=O)O)C1


atom,x (Å),y (Å),z (Å)
N1,-0.460,4.973,-2.534
C2,-0.554,3.977,-1.951
C3,-0.673,2.743,-1.231
C4,-1.419,2.692,-0.051
C5,-1.534,1.495,0.636
C6,-0.897,0.334,0.179
C7,-1.046,-0.908,0.945
C8,-0.115,-1.866,1.124
C9,1.268,-1.819,0.695
C10,2.100,-2.875,0.721
S11,1.586,-4.497,1.137
C12,-0.171,0.398,-1.016
C13,-0.055,1.589,-1.716
H14,-1.904,3.586,0.314
H15,-2.115,1.456,1.547
H16,-2.005,-1.043,1.431
H17,-0.407,-2.739,1.698
H18,1.674,-0.872,0.368
H19,3.135,-2.764,0.433
H20,2.812,-4.988,1.330
H21,0.278,-0.499,-1.415
H22,0.500,1.628,-2.642

SMILES: N#Cc1ccc(/C=C\C=C/S)cc1


atom,x (Å),y (Å),z (Å)
C1,-1.219,0.477,4.006
N2,-1.058,-0.143,2.707
C3,0.268,-0.650,2.447
C4,-1.828,0.376,1.690
C5,-1.627,0.463,0.351
C6,-0.475,0.153,-0.461
C7,-0.484,0.263,-1.806
C8,0.649,-0.016,-2.648
C9,0.817,0.036,-4.002
C10,2.167,-0.359,-4.262
C11,2.718,-0.622,-3.053
O12,1.812,-0.419,-2.057
H13,-2.269,0.708,4.173
H14,-0.643,1.406,4.099
H15,-0.888,-0.213,4.781
H16,0.632,-1.138,3.349
H17,0.979,0.139,2.172
H18,0.234,-1.387,1.650
H19,-2.783,0.734,2.055
H20,-2.486,0.836,-0.195
H21,0.448,-0.157,0.002
H22,-1.383,0.576,-2.323
H23,0.067,0.322,-4.718
H24,2.657,-0.439,-5.215
H25,3.693,-0.945,-2.741

SMILES: CN(C)/C=C\C=C\c1ccco1
'''
-- end --
The KCPS is designed to provide students with the competency of self-awareness. This foundational understanding of one’s personal interests, skills confidence, and work values sets the stage for effective career exploration and the pursuit of meaningful work. Ultimately, the KCPS is designed to enable students to be in the best possible position to achieve a sense of purpose and satisfaction in their chosen future careers.
Pasted in at this point: simulation data
<<<
**Calculated enthalpies of homolysis (isolated molecules, 298.15 K, ±0.4 kcal/mol)**

**OCCOCBr**

bond: radicals formed | enthalpy of homolysis (kcal/mol)
O-H: [O]CCOCBr + [H] (hydrogen atom) | 107.1
C-H: OC[CH]OCBr + [H] (hydrogen atom) | 98.0
C-H: OCCO[CH]Br + [H] (hydrogen atom) | 97.1
C-O: [OH] (hydroxyl radical) + [CH2]COCBr | 95.9
C-H: O[CH]COCBr + [H] (hydrogen atom) | 95.7
C-O: [CH2]CO + [O]CBr | 87.7
C-O: [O]CCO + [CH2]Br | 87.5
C-C: [CH2]O + [CH2]OCBr | 86.8
C-Br: [CH2]OCCO + [Br] (bromine atom) | 69.3

**OCCOCC(F)(F)F**

C-F: OCCOC[C](F)F + [F] (fluorine atom) | 127.2
O-H: [O]CCOCC(F)(F)F + [H] (hydrogen atom) | 107.1
C-H: OC[CH]OCC(F)(F)F + [H] (hydrogen atom) | 97.0
C-H: OCCO[CH]C(F)(F)F + [H] (hydrogen atom) | 96.2
C-O: [OH] (hydroxyl radical) + [CH2]COCC(F)(F)F | 96.1
C-H: O[CH]COCC(F)(F)F + [H] (hydrogen atom) | 94.7
C-C: [CH2]OCCO + F[C](F)F | 94.5
C-O: [CH2]CO + [O]CC(F)(F)F | 88.0
C-C: [CH2]O + [CH2]OCC(F)(F)F | 86.0
C-O: [O]CCO + [CH2]C(F)(F)F | 85.5


Calculated bond dissociation enthalpy by substituent (gas phase, 298.15 K, machine-learned potential, ±1.8 kJ/mol)

| substituent | molecule | product | bond dissociation enthalpy (kJ/mol) |
| --- | --- | --- | --- |
| acetyl | CC(=O)C(Br)CCBr | CC(=O)[CH]Br + [CH2]CBr | 335.6 |
| bromo | BrCCC(Br)Br | [CH2]CBr + Br[CH]Br | 362.7 |
| methyl | CC(Br)CCBr | C[CH]Br + [CH2]CBr | 366.3 |
| H | BrCCCBr | [CH2]Br + [CH2]CBr | 368.7 |
| benzyl | BrCCC(Br)Cc1ccccc1 | [CH2]CBr + Br[CH]Cc1ccccc1 | 369.4 |
| difluoromethyl | FC(F)C(Br)CCBr | FC(F)[CH]Br + [CH2]CBr | 372.2 |
>>>
-- end --
I’ll leave you with a quote from Dr. JoAnn Harris-Bowlsbey, Kuder’s executive director of product development: “There is little in life that is more personal or more important than career planning – and one-third of our waking hours are spent at work. Why not find an occupation you enjoy?”